# Given
/*
# Crystal structure (computed, machine-learned potential, ±0.7 kcal/mol per atom)

PrSBr
Space group P2_1/c (No. 14), 12 atoms in the conventional cell
Cell: a = 6.941 Å, b = 7.055 Å, c = 6.875 Å, β = 99.42 °
Pr ×4 at 0.6829 0.0363 0.7899
S ×4 at 0.4454 0.2596 0.9920
Br ×4 at 0.9121 0.3894 0.7171
Volume 83.0 Å³ per formula unit, formation energy -161 kcal/mol

* * *

# Crystal structure (computed, from a machine-learned potential, ±0.03 eV per atom)

Mo4O9
Space group P4/m (No. 83), 13 atoms in the conventional cell
Cell: a = 6.425 Å, c = 3.751 Å
Mo ×4 at 0.1014 0.3273 0.5000; neighbours 6 O at 1.88–2.20 Å, 1 Mo at 2.57 Å
O ×1 at 0.0000 0.0000 0.5000; neighbours 4 Mo at 2.20 Å
O ×4 at 0.3175 0.8998 0.0000; neighbours 2 Mo at 1.88 Å
O ×4 at 0.6134 0.7942 0.5000; neighbours 3 Mo at 1.96–2.01 Å
Volume 154.9 Å³ per formula unit, formation energy −24.80 eV per formula unit
Same arrangement of atoms: W4O9
*/

# Exercise
Copy the lines above exactly.

# Solution
# Crystal structure (computed, machine-learned potential, ±0.7 kcal/mol per atom)

PrSBr
Space group P2_1/c (No. 14), 12 atoms in the conventional cell
Cell: a = 6.941 Å, b = 7.055 Å, c = 6.875 Å, β = 99.42 °
Pr ×4 at 0.6829 0.0363 0.7899
S ×4 at 0.4454 0.2596 0.9920
Br ×4 at 0.9121 0.3894 0.7171
Volume 83.0 Å³ per formula unit, formation energy -161 kcal/mol

* * *

# Crystal structure (computed, from a machine-learned potential, ±0.03 eV per atom)

Mo4O9
Space group P4/m (No. 83), 13 atoms in the conventional cell
Cell: a = 6.425 Å, c = 3.751 Å
Mo ×4 at 0.1014 0.3273 0.5000; neighbours 6 O at 1.88–2.20 Å, 1 Mo at 2.57 Å
O ×1 at 0.0000 0.0000 0.5000; neighbours 4 Mo at 2.20 Å
O ×4 at 0.3175 0.8998 0.0000; neighbours 2 Mo at 1.88 Å
O ×4 at 0.6134 0.7942 0.5000; neighbours 3 Mo at 1.96–2.01 Å
Volume 154.9 Å³ per formula unit, formation energy −24.80 eV per formula unit
Same arrangement of atoms: W4O9